The Old Wizard's Almanac
The Old Wizard's Almanac is a book in Dalaran which can spawn in place of The Schools of Arcane Magic.[56.7, 45.5]
The Old Wizard's Almanac: The Alliance
As a historically Alliance-friendly organization, one would think that the Kirin Tor might not need a guidebook outlining the Alliance races. I feel that the opposite is true - that we can only understand the other races after truly looking inward. - O.W.
Human - As adaptable a race as you will ever find, humans can be some of the most highly skilled magic-users. Any list of the most powerful mages in history will be dominated by humans. Perhaps most tellingly, the Old Wizard himself is a human.
Dwarf - Dwarves possess a moderate magical acuity, but tend to have difficulty at the higher echelons of wizardry. While they tend to focus more on priestly endeavors, a rare few have been known to dabble in arcane or necromantic activities.
Gnome - Gnomes are remarkably adept arcanists. Pound for pound, they are some of the most potent casters the world has ever known, and have always had a presence in the Kirin Tor.
Pasted in at this point: a data listing
<<<
Electron affinities of radicals, computed (isolated molecules, 298.15 K, from a machine-learned potential, ±0.6 kcal/mol)

radical	anion	electron affinity (kcal/mol)
[CH2]C(=O)NC1CCC(CN)C1	[CH2-]C(=O)NC1CCC(CN)C1	39.8
CC(=O)[N]C1CCC(CN)C1	CC(=O)[N-]C1CCC(CN)C1	63.8
COC(=O)c1ccc2cc(C([NH])=O)oc2c1	COC(=O)c1ccc2cc(C([NH-])=O)oc2c1	78.7
O=C([C](CCc1cnncc1C(F)F)c1ncn[nH]1)c1ncsn1	O=C(c1ncsn1)[C-](CCc1cnncc1C(F)F)c1ncn[nH]1	76.3
O=C(c1ncsn1)C(CCc1cnncc1C(F)F)C1=NC=N[N]1	O=C(c1ncsn1)C(CCc1cnncc1C(F)F)c1ncn[n-]1	95.7


## Conformers, computed (isolated molecules, atoms numbered as in the SMILES, hydrogens last, ±0.1 kcal/mol)

### O=C(O)c1cc[nH]c1C[C@H](S)[C@@H]1CCC[C@H]1NCc1ncn[nH]1

conformer: shape | ΔE (kcal/mol)
- 1: O1-C2-O3-H24 0°; O1-C2-C4-C5 5°; N7-C8-C9-C10 -60°; C8-C9-C10-S11 77°; C9-C10-S11-H31 55° | 0.00
- 2: O1-C2-O3-H24 -1°; O1-C2-C4-C5 -5°; N7-C8-C9-C10 -88°; C8-C9-C10-S11 -174°; C9-C10-S11-H31 -43°; hydrogen bond N7-H···N17 2.07 Å | 1.42
- 3: O1-C2-O3-H24 0°; O1-C2-C4-C5 4°; N7-C8-C9-C10 -59°; C8-C9-C10-S11 76°; C9-C10-S11-H31 54° | 3.20
- 4: O1-C2-O3-H24 -1°; O1-C2-C4-C5 2°; N7-C8-C9-C10 -107°; C8-C9-C10-S11 179°; C9-C10-S11-H31 47° | 3.76
- 5: O1-C2-O3-H24 0°; O1-C2-C4-C5 -177°; N7-C8-C9-C10 66°; C8-C9-C10-S11 -82°; C9-C10-S11-H31 146° | 5.00

### O=C(O)c1cc[nH]c1C[C@H](S)[C@@H]1CCC[C@@H]1NCc1ncn[nH]1

- 1: O1-C2-O3-H24 0°; O1-C2-C4-C5 -176°; N7-C8-C9-C10 -60°; C8-C9-C10-S11 -67°; C9-C10-S11-H31 47°; hydrogen bond N7-H···N20 2.02 Å | 0.00
- 2: O1-C2-O3-H24 0°; O1-C2-C4-C5 178°; N7-C8-C9-C10 -112°; C8-C9-C10-S11 -174°; C9-C10-S11-H31 -73° | 0.54
- 3: O1-C2-O3-H24 0°; O1-C2-C4-C5 -172°; N7-C8-C9-C10 75°; C8-C9-C10-S11 -173°; C9-C10-S11-H31 -2° | 1.79
- 4: O1-C2-O3-H24 2°; O1-C2-C4-C5 3°; N7-C8-C9-C10 62°; C8-C9-C10-S11 -74°; C9-C10-S11-H31 -67° | 2.42
- 5: O1-C2-O3-H24 0°; O1-C2-C4-C5 -175°; N7-C8-C9-C10 88°; C8-C9-C10-S11 -68°; C9-C10-S11-H31 -76° | 2.67

### CO[C@H]1[C@H]2CS[C@](NC(C)=O)(C(C)C)[C@H]2CC[C@@]1(N)C#N

- 1: C1-O2-C3-C4 70°; S6-C7-N8-C9 -178°; C7-N8-C9-C10 178°; S6-C7-C12-C13 -68°; C17-C18-N19-H45 64°; O2 on C3 equatorial; C5 on C4 axial; C7 on C15 equatorial; N19 on C18 equatorial; C20 on C18 axial | 0.00
- 2: C1-O2-C3-C4 69°; S6-C7-N8-C9 39°; C7-N8-C9-C10 -165°; S6-C7-C12-C13 -68°; C17-C18-N19-H45 65°; O2 on C3 equatorial; C5 on C4 axial; C7 on C15 equatorial; N19 on C18 equatorial; C20 on C18 axial | 5.54
- 3: C1-O2-C3-C4 143°; S6-C7-N8-C9 163°; C7-N8-C9-C10 179°; S6-C7-C12-C13 65°; C17-C18-N19-H45 -52°; O2 on C3 equatorial; C5 on C4 axial; C7 on C15 equatorial; N19 on C18 equatorial; C20 on C18 axial | 6.77
- 4: C1-O2-C3-C4 69°; S6-C7-N8-C9 43°; C7-N8-C9-C10 -17°; S6-C7-C12-C13 -67°; C17-C18-N19-H45 65°; O2 on C3 equatorial; C5 on C4 axial; C7 on C15 equatorial; N19 on C18 equatorial; C20 on C18 axial | 7.86
- 5: C1-O2-C3-C4 135°; S6-C7-N8-C9 -64°; C7-N8-C9-C10 165°; S6-C7-C12-C13 163°; C17-C18-N19-H45 -55°; hydrogen bond N8-H···O2 1.92 Å | 8.27


**Conformers, calculated (isolated molecules, atoms numbered as in the SMILES, hydrogens last, from a machine-learned potential, ±0.1 kcal/mol)**

O=C(CC(F)F)SCCO

conformer: shape | ΔE (kcal/mol)
1: O1-C2-C3-C4 -45°; C2-C3-C4-F5 -69°; O1-C2-S7-C8 -3°; C2-S7-C8-C9 -82°; S7-C8-C9-O10 -62° | 0.00
2: O1-C2-C3-C4 -45°; C2-C3-C4-F5 -69°; O1-C2-S7-C8 0°; C2-S7-C8-C9 81°; S7-C8-C9-O10 -179° | 0.44
3: O1-C2-C3-C4 -45°; C2-C3-C4-F5 -68°; O1-C2-S7-C8 -6°; C2-S7-C8-C9 79°; S7-C8-C9-O10 -87°; hydrogen bond O10-H···O1 1.92 Å | 0.77
>>>
The text goes on here.
Night Elf - While night elves tend to avoid arcane energy like it was the Scourge, their druidic powers are second to none.
Draenei - This ancient race has brought the Alliance both powerful wizards and masterful wielders of the Light. More recently, the Draenei have adopted shamanism after their arrival in Kalimdor.
High Elf - The magic of the high elves is extremely powerful. High elves possess a magical acumen that rivals that of any - even the humans. Some of the greatest heroes in the Battle of Mount Hyjal were the High Elf priests.
The Old Wizard's Almanac: The Horde
Up until the last few years, most of my information on the Horde has been anecdotal, or inferred from my few experiences in battle against them. However, as the Kirin Tor has recently adopted a more neutral stance in Horde-Alliance relations, the amount of information on the Horde and their magic has exploded. - O.W.
Orc - Despite their obvious physical strength, they display a decent magical ability. Orcs tend to make poor arcanists, but culturally have a heritage of peaceful shamanism, combined with a more recent focus on the darker magic of warlocks and necromancy.
Tauren - Few experiment with the arcane, but the bull-men are highly attuned to the magics of the earth. As is the case with many nature-worshipping tribes, many follow the path of the shaman. Furthermore, their most senior druids can rival the archdruids of Darnassus in power.
Troll - A surprising affinity for the magic arts belies the trolls' barbaric reputation and history. My Zul'tour - an expedition into the troll empires of Zul'Aman, Zul'Farrak, and Zul'Drak - has revealed a startling variety in troll casters, ranging from witch doctors to shadow priests to a bizarre animal worship that most closely resembles druidism.
Undead - The undead have as much magical skill as can be expected of any living human... if not more. Sylvanas' Forsaken, in particular, fling spells with the frightening levels of zeal.
Blood Elf - A history of prolonged exposure to magical energy has left an indelible mark on the Blood Elves. These lithe, magic-addicted creatures seem to fare well in any magical school they study. Most recently, the blood elves have taken up the path of the "Blood Knight", which can be loosely described as a form of paladinism.
Taunka - Much like their tauren cousins, taunka tend to focus on magic stemming from the earth.
The Old Wizard's Almanac: Other Arcanist-Friendly Races
Magic is not limited simply to the races of the Horde and the Alliance. Many of the creatures that make Azeroth their home are capable of thaumaturgical pursuits. - O.W.
Naga - While males are more suited for melee combat, female naga are incredible sorcerers, commanding the power of water and ice at their fingertips. It should be noted that their ancient queen Azshara was reputedly one of the most powerful magic-users in Azeroth's history.
Nerubian - Only the most powerful Nerubian leaders have the capacity for magic. However, following the onslaught of the Scourge, many plagued Nerubians have become necromancers.
Ogre - Most of these expatriates from Draenor focus on the path of the warrior or the ranger, but a small percentage choose a life of sorcery as ogre-magi. Cho'gall, one of the first ogre-magi, was an immensely powerful sorcerer (in addition to simply being immense).
Satyr - These dangerous creatures have features similar to those of night elves, but twisted demonic bodies. Masters of demonic magic, satyrs are incredibly dangerous. Extreme caution is advised when approaching them.
Blue Dragons - The ancient children of Malygos are among the foremost experts on arcane magic. Some, such as the adventurous Kalecgos, are friendly to the mortal wizard and potentially could make excellent research partners. Unfortunately, recent rumors from the north indicate that some blue dragons have grown extremely hostile to other spellcasters. The reasons for this aggression are as-yet unknown.
The Old Wizard's Almanac: The Shamanic Races
My travels have introduced me to numerous societies across Azeroth, many of whom practice shamanism. Many of these peoples live off the land, shunning advanced society for a more nature-centric existence. - O.W.
Quilboar - The few quilboar that remain in Kalimdor are known to practice geomancy, a crude form of shamanism. Some plagued quilboar practice this form of magic even in undeath.
Gnoll - Gnolls are a strange race. I once managed to gain the favor of a clan leader in Redridge by performing a basic cantrip - the kind taught to Dalaran's schoolchildren. For a day, he was my best friend, until he forgot my trick and sicced his hunters on me. Anyhow, when they can be bothered to pay attention long enough, gnolls tend to focus on elemental shamanism.
Centaur - Centaur females tend to use a dark, perverted form of shamanism. Magic use among centaur males, on the other hand, is quite rare.
Wolvar - This wolverine-like group may appear primitive upon first glance. However, their tribal leaders are often very powerful shaman.
Oracles - Though they are the sworn enemies of the wolvar, the oracles seem to have a nearly identical social system. Grunt work is done by warriors, but their cultural leaders are nearly always great shamanic practitioners.
Furbolg - These days, it seems few furbolg ever become shaman. Shamanism is much more common among the free-willed furbolg tribes. Furthermore, some free-willed furbolg are even capable of basic shapeshifting, much like a trained druid.
The Old Wizard's Almanac: Peoples of the Land
Shamanism isn't the only nature-centric magic. Many of Azeroth's simpler races perform spells that stem from the the[sic] earth's energies, but which cannot be called shamanism. Whether their magic powers come from the same source as the shaman's magic or not is a constant point of debate in the halls of the Violet Citadel. - O.W.
Tuskarr - The walrus-men practice a form of magic that, on its surface, is astonishingly similar to shamanism. Our scholars have not yet deciphered the source of the tuskarr's magic.
Kobold - These simple creatures are only capable of simple earth magic. My exploits as a youth taught me that a few of them have perfected a rather nasty fireball, but that's about it.
Wildkin - These feathered creatures go by many names - moonkin, owlbear, and owlkin, to name a few. These gentle giants possess a natural, druidic energy similar to that of the night elves.
Harpy - The cackling bird-women are capable of powerful elemental storm magic. Little is known about the source of their power, as 1) they attack invaders on sight, 2) few can discern any meaning behind their shrill cries, and 3) none can tolerate the smell of their nests.
Murloc - For many years these enigmatic creatures appeared to be capable of only the most basic magic. Do not be deceived by their unintelligent fae. The fish-men are fully capable of casting potent earth and water spells, and their numbers on land increase by the day.
Makrura - The lobster-like race of makrura, while widely considered to be primitive, has an innate capacity for water magic.
The Old Wizard's Almanac: Non-Magical Creatures
Magic isn't for everyone. The non-intelligent beasts of the world have survived for millennia on their wits alone, as have several of the simpler races. Some races, while socially advanced, simply prefer to avoid magic in favor of other pursuits. As Kirin Tor, it is critically important that we understand the way that these races thrive without any magic at all. - O.W.
Goblin - Goblins tend to be distrustful of magic, preferring to focus mainly on technological ventures. Unlike their gnomish counterparts, they lack the capacity to understand and appreciate the arcane. That being said, there are some that have combined their technology with magic, yielding interesting results.
Trogg - These primitive creatures simply lack the intelligence necessary for magic.
Magnataur - The enormous magnataur have little to no magical affinity. Magnataur casters are very rare, and tend to be[sic] follow a shamanic route if they practice magic at all. I can tell you first-hand, however, that they won't go down without a fight, and their thick hides can withstand several of the most powerful frostbolts.
Vrykul - While Northrend's half-giants naturally know little to no magic, some have been trained in necromancy by the Lich King. I have also heard rumors of "rune magic" of some kind, but I have not yet had the opportunity to research this intriguing subject in depth.
Patch changes
Patch 3.0.2 (2008-10-14): Added.